This document describes how you can put together an aliens party at your library using the resources on the website

DESCRIPTION Yellowstone hot springs and aliens: what’s the connection? Come to the alien party at your local library and find out. Come face-to-face with some Sea Monkeys and learn about their travels in space. Make some Shrinky Dinks, hear a fun alien story, and find out what scientists really think aliens might look like. Check out some alien-related computer games, and search for your own alien that you can take home with you. (Note that you may need to edit or rewrite the event description based on what you decide to do.)

LEARNING OBJECTIVES Read and familiarize yourself with each of the handout fact/coloring sheets on the website before the event and have your volunteers do so as well. The important concepts to convey to event participants are all discussed on the sheets. • Yellowstone and its extremophiles (microbes that live in extreme conditions) are playing an important role in the search for life in the universe. • Aliens will probably look more like Sea Monkeys (extremophiles) than little green men. • Life needs water. • The planets in our solar system where there might be life are the ones that have or have had water.

ACTIVITIES • Storytime • Family reading corner • “Searching for Aliens” fact/coloring sheet • Meet sea monkeys and learn why they might be what aliens look like • Make microbial shrinky dinks • Search for aliens — if you find one, take it home • Computer activities (see below) • Microbial meal – snacks that require microorganisms to make them such as yogurt, pickles, sourdough bread, etc.

Next comes numbers from a calculation. The page continues afterwards.
+++
Calculated proton affinities (isolated molecules, 298.15 K, ±1.8 kJ/mol)

NC=CCS:

| ion formed | atom | proton affinity (kJ/mol) |
| --- | --- | --- |
| [NH3+]C=CCS | N | 888.1 |

NC=CC[N+](=O)[O-]:

| ion formed | atom | proton affinity (kJ/mol) |
| --- | --- | --- |
| [NH3+]C=CC[N+](=O)[O-] | N | 850.7 |

NCC=CC(F)(F)F:

| ion formed | atom | proton affinity (kJ/mol) |
| --- | --- | --- |
| [NH3+]CC=CC(F)(F)F | N | 882.5 |

* * *

# Tautomeric equilibria, calculated (isolated molecules, 298.15 K, ±0.4 to 0.8 kcal/mol)

| tautomer A | tautomer B | ΔH (A to B) (kcal/mol) | ΔG (A to B) (kcal/mol) |
| --- | --- | --- | --- |
| COC(O)=CSCCc1ccccc1 | COC(=O)CSCCc1ccccc1 | -21.7 | -21.2 |
| CNc1nc[nH]c1C | CNc1[nH]cnc1C | 1.2 | 1.1 |
| C=CCSCC(=C)O | C=CCSCC(C)=O | -10.5 | -11.2 |
| C=CCSC=C(C)O | C=CCSCC(C)=O | -6.3 | -6.5 |
| CC(=O)Oc1ccnc(=N)[nH]1 | CC(=O)Oc1ccnc(N)n1 | -20.5 | -20.4 |
| CC(=O)Oc1cc[nH]c(=N)n1 | CC(=O)Oc1ccnc(N)n1 | -16.1 | -16.0 |
| C=C(O)Oc1ccnc(N)n1 | CC(=O)Oc1ccnc(N)n1 | -19.7 | -20.7 |
| C=C(O)Oc1ccnc(=N)[nH]1 | CC(=O)Oc1ccnc(N)n1 | -44.1 | -44.3 |
| CC(C)c1nc2cc(-c3ccccc3)ccc2[nH]1 | CC(C)c1nc2ccc(-c3ccccc3)cc2[nH]1 | -0.2 | -0.1 |
| CC(C)=C1Nc2ccc(-c3ccccc3)cc2N1 | CC(C)c1nc2ccc(-c3ccccc3)cc2[nH]1 | -20.6 | -19.1 |
| O=C(O)c1cccc(OC=CO)c1 | O=CCOc1cccc(C(=O)O)c1 | -4.6 | -4.8 |
| C#CC1CC(=S)C(O)O1 | C#CC1CC(S)C(=O)O1 | -23.8 | -23.7 |
| C#CC1CC(S)=C(O)O1 | C#CC1CC(S)C(=O)O1 | -19.5 | -19.4 |
| C#CC1C=C(S)C(O)O1 | C#CC1CC(S)C(=O)O1 | -22.5 | -22.0 |
| CC(=O)c1cccc(C(=O)NCN=C(C)O)c1 | CC(=O)NCNC(=O)c1cccc(C(C)=O)c1 | -13.0 | -14.3 |
| CC(=O)c1cccc(C(O)=NCN=C(C)O)c1 | CC(=O)NCNC(=O)c1cccc(C(C)=O)c1 | -25.6 | -26.9 |
| C=C(O)c1cccc(C(=O)NCN=C(C)O)c1 | CC(=O)NCNC(=O)c1cccc(C(C)=O)c1 | -25.1 | -26.6 |
| C=C(O)NCNC(=O)c1cccc(C(=C)O)c1 | CC(=O)NCNC(=O)c1cccc(C(C)=O)c1 | -42.0 | -42.3 |
| C=C(O)OC1CCCC(CC)C1 | CCC1CCCC(OC(C)=O)C1 | -26.3 | -27.0 |
| C=C(O)N=CCC#N | CC(=O)NC=CC#N | -27.4 | -28.0 |
| C=C(O)NC=CC#N | CC(=O)NC=CC#N | -23.0 | -23.5 |
| CC(O)=NC=CC#N | CC(=O)NC=CC#N | -13.7 | -13.6 |
| CC(=O)N=CCC#N | CC(=O)NC=CC#N | -13.4 | -13.1 |
| CC(O)=CC(O)CCc1ccccc1 | CC(=O)CC(O)CCc1ccccc1 | -11.1 | -11.3 |
| C=C(O)CC(O)CCc1ccccc1 | CC(=O)CC(O)CCc1ccccc1 | -12.6 | -13.4 |
+++
-- end --


The Aliens are Coming! by Colin McNaughton Plastic aliens Either dirt, ripped newspaper, ice cubes, Jello, etc. (see “search for aliens” activity below) Sea Monkeys (make sure to hatch them at least a month before the event), Sea Monkeys on Mars kit costs Shrinky Dink paper Black Sharpie pens Colored pencils Single hole, hole punch Scissors Toaster oven Pictures of real microbes from Yellowstone National Park to display (from Story time — The Aliens are Coming! (or you can substitute it with one you like better from your collection) • If you use this book please take time after the reading to explain that this is a fun story, but that scientists don’t think aliens will look like they do in the book. Scientists think they will look more like the microbes found in extreme environments on Earth (extremophiles) like the ones in Yellowstone. Tell them aliens will probably look more like Sea Monkeys or the pictures of microbes that you have posted.

[a data listing, not part of this text]
Conformers of C[Si](C)(C)C(=O)CC(=O)c1ccc(N)cc1, calculated (gas phase, atoms numbered as in the SMILES, hydrogens last, from a machine-learned potential, ±0.4 kJ/mol)

conformer	shape	relative energy (kJ/mol)
1	C1-Si2-C5-O6 144°; Si2-C5-C7-C8 -59°; C5-C7-C8-O9 99°; C7-C8-C10-C11 -178°; C12-C13-N14-H30 24°	0.0
2	C1-Si2-C5-O6 -25°; Si2-C5-C7-C8 61°; C5-C7-C8-O9 -97°; C7-C8-C10-C11 -5°; C12-C13-N14-H30 159°	0.0
3	C1-Si2-C5-O6 170°; Si2-C5-C7-C8 -60°; C5-C7-C8-O9 1°; C7-C8-C10-C11 -2°; C12-C13-N14-H30 24°	4.5
4	C1-Si2-C5-O6 -64°; Si2-C5-C7-C8 -60°; C5-C7-C8-O9 -4°; C7-C8-C10-C11 -179°; C12-C13-N14-H30 -24°	4.6

Search for aliens — alien plastic figures; and either dirt, ripped newspaper, ice cubes, or Jell-o, etc. • For the “search for aliens” activity, there are several options for how to do the activity. Decide how much mess you can handle. One option is to use bowls or containers to represent various planets and moons in our solar system. Have kids analyze clues about which ones might contain life, then let the kids search in the bowls or containers to see if they find aliens. Another option is just to hide the aliens and let kids try to find them. You can either hide the aliens in dirt, ripped up newspaper, or you could try freezing them in ice cubes and having the kids melt the ice cubes with hot water. For more suspense, don’t put an alien in every ice cube. For even more mess, you could try hiding the aliens in dark Jell-o (use food coloring to make the Jell-o opaque). Make sure you reinforce that if we do find life it probably will look like microbes, not little green men.

Sea Monkeys — Sea Monkeys on Mars display, Sea Monkey fact sheet • Put your Sea Monkeys on Mars kit together about a month before you have this event so your Sea Monkeys can hatch and grow to full size in time for the party. For full effect, don’t put the Sea Monkeys on display until the party.

Microbial Shrinky Dinks — Shrinky Dink paper, permanent black markers, colored pencils, hole punch, scissors, microbial Shrinky Dink hand out, toaster oven, pictures of real microbes from Yellowstone National Park to display • Participants can either design and color their own microbe Shrinky Dink or trace one of the designs on the Shrinky Dink info sheet. • Cut the Shrinky Dink paper into sixths so people only use a small sheet instead of the whole 8 ½ by 11 piece. Your supplies will go much further that way. • You may want to have people cut out their Shrinky Dink shapes at home before they bake them. That will minimize the mess you have to clean up. You can also let people cut their design out at the library if you wish. • If people want to use their Shrinky Dink on a key chain or necklace, they need to hole punch it before baking. • Have people use colored pencils on the rough side of the sheet (not crayons) to color the Shrinky Dinks. People can use sharpie black magic markers to outline or trace their artwork if they wish.

“Searching for Aliens” fact / coloring sheet — fact sheet & crayons • Put out crayons and encourage kids to color the back of the fact sheet. Ideally volunteers can discuss the facts highlighted on the sheet with kids while they color.

What follows is numbers from a calculation that someone left in the piece.
<<<
Computed geometry (gas phase, Å, at the energy minimum)

C[C@@H](CN)Oc1cc(Cl)cnc1Cl, C8H10Cl2N2O

Rotational constants (GHz): 0.675, 0.474, 0.305

23
C[C@@H](CN)Oc1cc(Cl)cnc1Cl C8H10Cl2N2O
H 3.074 -0.101 1.090
Cl -3.519 0.780 -2.284
O 0.477 0.095 0.850
H -0.571 -2.277 0.521
Cl -0.192 2.239 2.667
C -1.400 0.410 -0.650
C 1.361 -0.440 -0.158
C 2.729 0.155 0.089
C 1.357 -1.950 -0.043
H 0.044 -3.479 -0.378
H 3.444 -0.228 -0.638
N -2.186 2.501 1.011
C -2.908 2.191 -0.069
H 0.988 -0.151 -1.141
C -1.098 1.808 1.262
H -1.130 -0.432 -1.270
C -0.639 0.746 0.463
C -2.542 1.156 -0.912
H 2.025 -2.346 -0.809
H 2.692 1.239 0.005
H -3.793 2.780 -0.259
N 0.016 -2.474 -0.280
H 1.773 -2.221 0.933

C[C@@H](CN)[P@@](C)N(O)c1snc2c1[C@@H](C#N)C[C@@]2(C)F, C12H18FN4OPS

Rotational constants (GHz): 0.552, 0.166, 0.149

38
C[C@@H](CN)[P@@](C)N(O)c1snc2c1[C@@H](C#N)C[C@@]2(C)F C12H18FN4OPS
H 2.914 1.426 4.470
H 1.261 0.994 2.656
H 4.404 2.780 1.772
C 3.663 2.836 0.978
N 0.482 0.409 0.133
F -4.219 -2.261 0.137
H -4.395 -1.359 -3.032
C -3.662 -1.841 -1.080
H 1.286 -1.251 0.595
C -4.783 -1.701 -2.075
H 1.320 1.693 -2.387
C -0.772 -2.995 0.346
S -1.981 1.563 -0.221
H 3.428 0.314 3.409
H 1.775 2.661 2.876
C -0.833 0.261 -0.254
C -1.509 -0.870 -0.634
H -2.820 -3.840 -1.108
C 2.645 1.712 1.162
H -2.473 -2.873 -2.545
H 2.762 0.960 -1.645
H -0.412 -2.458 -1.608
H 2.630 2.727 -1.819
C -1.213 -2.323 -0.882
P 1.243 1.958 0.003
N -3.300 0.640 -0.634
H -5.282 -2.659 -2.212
O 1.259 -0.735 -0.220
N -0.355 -3.471 1.314
H -5.501 -0.970 -1.709
H 3.114 0.752 0.922
H 3.177 3.813 1.036
C -2.563 -2.844 -1.461
C 2.124 1.665 2.598
H 4.176 2.767 0.020
N 3.206 1.296 3.511
C -2.877 -0.589 -0.799
C 2.081 1.809 -1.616

C[C@@H](CN)[P@@](C)N(O)c1snc2c1[C@@H](C#N)C[C@]2(C)F, C12H18FN4OPS

Rotational constants (GHz): 0.539, 0.197, 0.174

38
C[C@@H](CN)[P@@](C)N(O)c1snc2c1[C@@H](C#N)C[C@]2(C)F C12H18FN4OPS
H -2.635 -1.452 -2.153
C 0.274 1.771 2.225
P -0.069 -2.715 0.223
H 2.706 3.132 1.742
N -0.814 -0.340 -2.167
N 0.170 2.667 -1.873
C 0.630 3.235 2.208
C -0.548 4.113 1.854
H -1.123 0.616 -2.040
C 1.283 -3.828 -0.284
C 1.782 3.273 1.186
C 0.443 -0.220 1.114
C -2.066 -3.794 -1.307
H 1.954 -3.992 0.557
H 0.774 -0.526 -1.499
C -1.732 -1.306 -1.552
F 1.114 3.648 3.444
H -2.795 -3.619 -0.515
C 1.600 2.051 0.242
H 2.555 1.650 -0.089
H 1.834 4.218 0.648
H 0.857 -4.787 -0.579
N 0.775 -1.225 0.247
C -1.044 -2.659 -1.358
O 1.508 -0.791 -0.875
C 0.824 2.403 -0.955
S -0.553 -0.465 2.520
H -1.594 -4.757 -1.114
N -0.476 1.107 3.066
H 1.839 -3.404 -1.118
H -0.239 5.157 1.851
C 0.820 1.102 1.112
H -1.342 3.971 2.584
H -2.601 -3.869 -2.254
H -0.926 3.855 0.865
H -0.365 -2.820 -2.202
H -2.054 -0.905 -0.588
H -0.763 -0.495 -3.166

C[C@@H](CN)[P@@](C)N(O)c1snc2c1[C@H](C#N)C[C@]2(C)F, C12H18FN4OPS

Rotational constants (GHz): 0.507, 0.224, 0.190

38
C[C@@H](CN)[P@@](C)N(O)c1snc2c1[C@H](C#N)C[C@]2(C)F C12H18FN4OPS
H 2.690 2.303 1.306
F -3.766 0.679 -0.068
O 1.635 0.752 -1.537
N -2.039 -1.966 -0.188
S -0.422 -2.272 0.032
C 2.025 -0.293 1.915
P 2.790 -0.725 0.272
C -0.950 -0.124 -1.149
C -3.350 -0.035 -1.203
H 0.211 0.754 1.399
H -2.828 0.549 -3.202
H 1.358 -1.097 2.234
N -0.814 3.204 -0.257
H 3.068 -2.970 -0.572
H 2.762 0.038 3.925
C -2.126 -0.817 -0.811
H 1.742 1.395 -0.790
H -3.344 1.904 -2.186
N 1.801 1.992 0.935
C -1.034 2.319 -0.968
C 1.190 0.985 1.818
C -1.272 1.170 -1.850
N 1.488 -0.483 -0.852
C 0.162 -0.809 -0.712
H -5.347 -0.189 -1.952
H 3.837 0.655 2.664
C -2.776 0.977 -2.202
H -4.836 -1.532 -0.910
>>>

MSU Science Zone – What is Life? • This is a worksheet that families can either take home or do on the spot.

APPROXIMATE COST @$80 without snacks Cost of some of the items: Sea Monkeys on Mars $15 Shrinky Dink paper (frosted Rough 'n Ready plastic, 10 sheets, plastic aliens bag of 48 plastic aliens, ( item # IN-39/1172) $8 Toaster oven $20


Alien: Assembly Required What do aliens look like? You decide. Use the parts to build your very own alien.

I See Ice Use the "I See Ice" viewer to look at some of the many places where ice has been found in our solar system, and where there is ice there might be life.

Yellowstone Hot Springs and Aliens: What’s the Connection? Find out why NASA scientists are studying Yellowstone to find out what life on other planets might be like.

Yellowstone’s Extreme Life View an interactive map and photos of Yellowstone showing the Park’s extreme life. Also, view an interactive world map displaying many other places where extreme life can be found.